**Request**
Repeat everything further on word for word.

**Material**
<<<
# Mixtures of solids and their lowest-energy products at 0 K (calculated, machine-learned potential)

2 PbS + SiS2 -> Pb2SiS4
Formation energies (kcal/mol): PbS -23; SiS2 -54; Pb2SiS4 -105.
ΔE = 1×(-105) − 2×(-23) − 1×(-54) = -5 ± 4 kcal/mol

18 PdTe + 36 Cs2Te -> 13 Cs5Te3 + 7 CsTe + 2 Pd9Te4
Formation energies (kcal/mol): PdTe -17.93; Cs2Te -84.74; Cs5Te3 -222.33; CsTe -50.19; Pd9Te4 -111.39.
ΔE = 13×(-222.33) + 7×(-50.19) + 2×(-111.39) − 18×(-17.93) − 36×(-84.74) ≈ -91 ± 30 kcal/mol

* * *

PbS2 + Ho2S3 -> S + PbHo2S4   -2 ± 6 kcal/mol
3 ReO2 + 4 Tm -> 3 Re + 2 Tm2O3   -588 ± 6 kcal/mol
PrN + Y -> Pr + YN   -18 ± 6 kcal/mol
2 EuCl3 + 3 Sr -> 2 Eu + 3 SrCl2   -157 ± 5 kcal/mol
PrBr3 + DyBr3: no products of lower energy found
2 BiI3 + 3 RbI -> Rb3Bi2I9   -7 ± 2 kcal/mol

* * *

# Crystal structures of Pb2Sb2O7 (±7 kJ/mol)

A) Ima2, 151.8 Å³ per formula unit, energy above the lowest 0.0 kJ/mol
   Sb: 6 O at 1.92–2.03 Å
   Pb: 6 to 8 O at 2.36–2.88 Å
   O: 1 to 2 Sb at 1.92–2.03 Å, 1 to 3 Pb at 2.36–2.88 Å
B) Cm, 145.3 Å³ per formula unit, energy above the lowest 103.9 kJ/mol
   Sb: 6 to 7 O at 1.93–2.16 Å
   Pb: 7 to 8 O at 2.17–2.91 Å
   O: 0 to 2 Sb at 1.93–2.16 Å, 2 to 4 Pb at 2.17–2.91 Å
C) Fd-3m, 149.7 Å³ per formula unit, energy above the lowest 92.0 kJ/mol
   Sb: 6 O at 2.00 Å
   Pb: 8 O at 2.30–2.71 Å
   O: 0 to 2 Sb at 2.00 Å, 2 to 4 Pb at 2.30–2.71 Å

* * *

# Relaxed crystal structure (±0.03 eV/atom)

### PbSbClO2
Space group Cmcm (No. 63), 20 atoms in the conventional cell
Cell: a = 5.569 Å, b = 12.100 Å, c = 5.413 Å
Sb ×4 at 0.5000 0.4196 0.7500; neighbours 4 O at 2.09 Å
Pb ×4 at 0.5000 0.1189 0.7500; neighbours 4 O at 2.49 Å, 4 Cl at 3.10–3.24 Å
Cl ×4 at 0.5000 0.2446 0.2500; neighbours 4 Pb at 3.10–3.24 Å
O ×8 at 0.7271 0.5000 0.0000; neighbours 2 Sb at 2.09 Å, 2 Pb at 2.49 Å
Volume 91.2 Å³ per formula unit, formation energy -1.420 eV/atom

* * *

# Pb4ESb3O13 in R3m (No. 160): E = Al, Ga and In (±0.7 kcal/mol per atom)

compound     a (Å)  c (Å)   volume per formula unit (Å³)  E–O distance (Å)  energy of formation (kcal/mol)
Pb4AlSb3O13  7.357  17.719  276.8                         1.93              -839
Pb4GaSb3O13  7.386  17.861  281.3                         1.99              -774
Pb4InSb3O13  7.461  18.207  292.6                         2.14              -762

* * *

# Relaxed crystal structures (±5 kJ/mol per atom)

Pb4FeSb6S14
Space group P2_1/c (No. 14), 50 atoms in the conventional cell
Cell: a = 3.998 Å, b = 19.005 Å, c = 15.593 Å, β = 91.69 °
Fe ×2 at 0.0000 0.0000 0.5000; neighbours 6 S at 2.37–2.65 Å
Sb ×4 at 0.5949 0.4367 0.1819; neighbours 4 S at 2.45–2.90 Å
Sb ×4 at 0.3756 0.4521 0.6022; neighbours 3 S at 2.46–2.56 Å
Sb ×4 at 0.6101 0.6592 0.6304; neighbours 4 S at 2.44–2.90 Å
Pb ×4 at 0.0294 0.8622 0.6825; neighbours 8 S at 2.91–3.49 Å
Pb ×4 at 0.0542 0.7607 0.9249; neighbours 7 S at 2.85–3.33 Å
S ×4 at 0.0805 0.7964 0.2230; neighbours 2 Sb at 2.49–2.73 Å, 2 Pb at 3.08–3.33 Å
S ×4 at 0.0238 0.5039 0.2845; neighbours 2 Sb at 2.56–2.64 Å, 1 Pb at 3.00 Å
S ×4 at 0.0451 0.8991 0.0029; neighbours 2 Sb at 2.52–2.90 Å, 1 Pb at 2.90 Å
S ×4 at 0.5661 0.7306 0.0507; neighbours 1 Sb at 2.44 Å, 4 Pb at 2.85–3.49 Å
S ×4 at 0.9886 0.6061 0.9196; neighbours 1 Fe at 2.37 Å, 2 Sb at 2.47–2.90 Å, 1 Pb at 2.95 Å
S ×4 at 0.5179 0.9566 0.5957; neighbours 1 Sb at 2.45 Å, 2 Fe at 2.61–2.65 Å, 2 Pb at 3.00 Å
S ×4 at 0.5457 0.8421 0.8165; neighbours 1 Sb at 2.46 Å, 4 Pb at 2.91–3.05 Å
>>>

**Reply**
# Mixtures of solids and their lowest-energy products at 0 K (calculated, machine-learned potential)

2 PbS + SiS2 -> Pb2SiS4
Formation energies (kcal/mol): PbS -23; SiS2 -54; Pb2SiS4 -105.
ΔE = 1×(-105) − 2×(-23) − 1×(-54) = -5 ± 4 kcal/mol

18 PdTe + 36 Cs2Te -> 13 Cs5Te3 + 7 CsTe + 2 Pd9Te4
Formation energies (kcal/mol): PdTe -17.93; Cs2Te -84.74; Cs5Te3 -222.33; CsTe -50.19; Pd9Te4 -111.39.
ΔE = 13×(-222.33) + 7×(-50.19) + 2×(-111.39) − 18×(-17.93) − 36×(-84.74) ≈ -91 ± 30 kcal/mol

* * *

PbS2 + Ho2S3 -> S + PbHo2S4   -2 ± 6 kcal/mol
3 ReO2 + 4 Tm -> 3 Re + 2 Tm2O3   -588 ± 6 kcal/mol
PrN + Y -> Pr + YN   -18 ± 6 kcal/mol
2 EuCl3 + 3 Sr -> 2 Eu + 3 SrCl2   -157 ± 5 kcal/mol
PrBr3 + DyBr3: no products of lower energy found
2 BiI3 + 3 RbI -> Rb3Bi2I9   -7 ± 2 kcal/mol

* * *

# Crystal structures of Pb2Sb2O7 (±7 kJ/mol)

A) Ima2, 151.8 Å³ per formula unit, energy above the lowest 0.0 kJ/mol
   Sb: 6 O at 1.92–2.03 Å
   Pb: 6 to 8 O at 2.36–2.88 Å
   O: 1 to 2 Sb at 1.92–2.03 Å, 1 to 3 Pb at 2.36–2.88 Å
B) Cm, 145.3 Å³ per formula unit, energy above the lowest 103.9 kJ/mol
   Sb: 6 to 7 O at 1.93–2.16 Å
   Pb: 7 to 8 O at 2.17–2.91 Å
   O: 0 to 2 Sb at 1.93–2.16 Å, 2 to 4 Pb at 2.17–2.91 Å
C) Fd-3m, 149.7 Å³ per formula unit, energy above the lowest 92.0 kJ/mol
   Sb: 6 O at 2.00 Å
   Pb: 8 O at 2.30–2.71 Å
   O: 0 to 2 Sb at 2.00 Å, 2 to 4 Pb at 2.30–2.71 Å

* * *

# Relaxed crystal structure (±0.03 eV/atom)

### PbSbClO2
Space group Cmcm (No. 63), 20 atoms in the conventional cell
Cell: a = 5.569 Å, b = 12.100 Å, c = 5.413 Å
Sb ×4 at 0.5000 0.4196 0.7500; neighbours 4 O at 2.09 Å
Pb ×4 at 0.5000 0.1189 0.7500; neighbours 4 O at 2.49 Å, 4 Cl at 3.10–3.24 Å
Cl ×4 at 0.5000 0.2446 0.2500; neighbours 4 Pb at 3.10–3.24 Å
O ×8 at 0.7271 0.5000 0.0000; neighbours 2 Sb at 2.09 Å, 2 Pb at 2.49 Å
Volume 91.2 Å³ per formula unit, formation energy -1.420 eV/atom

* * *

# Pb4ESb3O13 in R3m (No. 160): E = Al, Ga and In (±0.7 kcal/mol per atom)

compound     a (Å)  c (Å)   volume per formula unit (Å³)  E–O distance (Å)  energy of formation (kcal/mol)
Pb4AlSb3O13  7.357  17.719  276.8                         1.93              -839
Pb4GaSb3O13  7.386  17.861  281.3                         1.99              -774
Pb4InSb3O13  7.461  18.207  292.6                         2.14              -762

* * *

# Relaxed crystal structures (±5 kJ/mol per atom)

Pb4FeSb6S14
Space group P2_1/c (No. 14), 50 atoms in the conventional cell
Cell: a = 3.998 Å, b = 19.005 Å, c = 15.593 Å, β = 91.69 °
Fe ×2 at 0.0000 0.0000 0.5000; neighbours 6 S at 2.37–2.65 Å
Sb ×4 at 0.5949 0.4367 0.1819; neighbours 4 S at 2.45–2.90 Å
Sb ×4 at 0.3756 0.4521 0.6022; neighbours 3 S at 2.46–2.56 Å
Sb ×4 at 0.6101 0.6592 0.6304; neighbours 4 S at 2.44–2.90 Å
Pb ×4 at 0.0294 0.8622 0.6825; neighbours 8 S at 2.91–3.49 Å
Pb ×4 at 0.0542 0.7607 0.9249; neighbours 7 S at 2.85–3.33 Å
S ×4 at 0.0805 0.7964 0.2230; neighbours 2 Sb at 2.49–2.73 Å, 2 Pb at 3.08–3.33 Å
S ×4 at 0.0238 0.5039 0.2845; neighbours 2 Sb at 2.56–2.64 Å, 1 Pb at 3.00 Å
S ×4 at 0.0451 0.8991 0.0029; neighbours 2 Sb at 2.52–2.90 Å, 1 Pb at 2.90 Å
S ×4 at 0.5661 0.7306 0.0507; neighbours 1 Sb at 2.44 Å, 4 Pb at 2.85–3.49 Å
S ×4 at 0.9886 0.6061 0.9196; neighbours 1 Fe at 2.37 Å, 2 Sb at 2.47–2.90 Å, 1 Pb at 2.95 Å
S ×4 at 0.5179 0.9566 0.5957; neighbours 1 Sb at 2.45 Å, 2 Fe at 2.61–2.65 Å, 2 Pb at 3.00 Å
S ×4 at 0.5457 0.8421 0.8165; neighbours 1 Sb at 2.46 Å, 4 Pb at 2.91–3.05 Å